Developing Broader Impacts and Outreach Activities

word cloud of terms related to broader impacts


Broader Impacts are the likely practical applications of research and education activities – in the short-term and/or long-term.

Here are some resources to support development of the broader impacts component of your NSF project or other outreach activities at UNH.

The Potential Partners section below lists partners (within UNH and beyond) that have indicated they’re interested in working with UNH researchers and project directors.

/*
Mixtures of solids and their lowest-energy products at 0 K (computed, machine-learned potential)

La2Te3 + Cu: no products of lower energy found
GaI3 + SnI4: no products of lower energy found
ThBr4 + 4 Cs -> Th + 4 CsBr   -6.78 ± 0.18 eV
3 MnTe + 9 In2Te3 -> 2 In7Te10 + MnTe2 + 2 MnIn2Te4   -0.45 ± 1.2 eV
NaCl + Gd: no products of lower energy found
WBr6 + 2 Lu -> W + 2 LuBr3   -12.84 ± 0.18 eV
BaTe + WTe2: no products of lower energy found
CaS + NiS: no products of lower energy found


Reactions of solids, 0 K

2 La2Te3 + 3 ZrI4 ⟶ 4 LaI3 + 3 ZrTe2
Formation energies (kJ/mol): La2Te3 -882; ZrI4 -498; LaI3 -673; ZrTe2 -297.
ΔE = 4×(-673) + 3×(-297) − 2×(-882) − 3×(-498) = -325 ± 70 kJ/mol

LaN + NdF3 ⟶ LaF3 + NdN
Formation energies (kJ/mol): LaN -272.2; NdF3 -1699.1; LaF3 -1724.6; NdN -304.8.
ΔE = 1×(-1724.6) + 1×(-304.8) − 1×(-272.2) − 1×(-1699.1) ≈ -58 ± 20 kJ/mol

Y2Te3 + Nd2S3 ⟶ Y2S3 + Nd2Te3
Formation energies (kJ/mol): Y2Te3 -811.8; Nd2S3 -1168.2; Y2S3 -1175.5; Nd2Te3 -831.3.
ΔE = 1×(-1175.5) + 1×(-831.3) − 1×(-811.8) − 1×(-1168.2) ≈ -27 ± 30 kJ/mol

3 Ag2Se + Sr3N2 ⟶ 2 Ag3N + 3 SrSe
Formation energies (kJ/mol): Ag2Se -41.4; Sr3N2 -286.0; Ag3N 318.7; SrSe -459.5.
ΔE = 2×(318.7) + 3×(-459.5) − 3×(-41.4) − 1×(-286.0) ≈ -331 ± 50 kJ/mol

2 AgBr + BaO ⟶ Ag2O + BaBr2
Formation energies (kJ/mol): AgBr -93.9; BaO -552.8; Ag2O -34.8; BaBr2 -747.5.
ΔE = 1×(-34.8) + 1×(-747.5) − 2×(-93.9) − 1×(-552.8) ≈ -42 ± 10 kJ/mol

SrI2 + CdCl2 ⟶ SrCl2 + CdI2
Formation energies (kJ/mol): SrI2 -568; CdCl2 -394; SrCl2 -837; CdI2 -206.
ΔE = 1×(-837) + 1×(-206) − 1×(-568) − 1×(-394) = -81 ± 4 kJ/mol


La2Te3 + Gd2S3 = La2S3 + Gd2Te3   11 ± 7 kcal/mol
BeF2 + SrI2 = BeI2 + SrF2   38 ± 1 kcal/mol


2 La2Te3 + 3 ZrBr4 = 4 LaBr3 + 3 ZrTe2
Formation energies (eV): La2Te3 -9.143; ZrBr4 -7.223; LaBr3 -9.172; ZrTe2 -3.079.
ΔE = 4×(-9.172) + 3×(-3.079) − 2×(-9.143) − 3×(-7.223) ≈ -5.97 ± 0.8 eV

BeI2 + SrCl2 = BeCl2 + SrI2
Formation energies (eV): BeI2 -2.177; SrCl2 -8.679; BeCl2 -5.191; SrI2 -5.885.
ΔE = 1×(-5.191) + 1×(-5.885) − 1×(-2.177) − 1×(-8.679) ≈ -0.22 ± 0.04 eV

3 CaF2 + Y2S3 = 3 CaS + 2 YF3
Formation energies (eV): CaF2 -12.78; Y2S3 -12.18; CaS -4.93; YF3 -17.97.
ΔE = 3×(-4.93) + 2×(-17.97) − 3×(-12.78) − 1×(-12.18) = -0.21 ± 0.3 eV

4 CsF + ZrCl4 = 4 CsCl + ZrF4
Formation energies (eV): CsF -5.75542; ZrCl4 -10.24430; CsCl -4.60090; ZrF4 -19.88720.
ΔE = 4×(-4.60090) + 1×(-19.88720) − 4×(-5.75542) − 1×(-10.24430) ≈ -5.02 ± 0.09 eV

3 BeI2 + Sc2Te3 = 3 BeTe + 2 ScI3
Formation energies (eV): BeI2 -2.18; Sc2Te3 -7.16; BeTe -1.12; ScI3 -5.20.
ΔE = 3×(-1.12) + 2×(-5.20) − 3×(-2.18) − 1×(-7.16) = -0.06 ± 0.4 eV

6 KF + Sr3N2 = 2 K3N + 3 SrF2
Formation energies (eV): KF -5.8877; Sr3N2 -2.9639; K3N 1.9275; SrF2 -12.7675.
ΔE = 2×(1.9275) + 3×(-12.7675) − 6×(-5.8877) − 1×(-2.9639) ≈ 3.84 ± 0.6 eV

Ca3N2 + Gd2S3 = 3 CaS + 2 GdN
Formation energies (eV): Ca3N2 -4.216; Gd2S3 -11.974; CaS -4.925; GdN -3.496.
ΔE = 3×(-4.925) + 2×(-3.496) − 1×(-4.216) − 1×(-11.974) ≈ -5.58 ± 0.3 eV

2 Na2Se + ZrCl4 = 4 NaCl + ZrSe2
Formation energies (eV): Na2Se -3.805; ZrCl4 -10.244; NaCl -4.278; ZrSe2 -4.563.
ΔE = 4×(-4.278) + 1×(-4.563) − 2×(-3.805) − 1×(-10.244) ≈ -3.82 ± 0.3 eV

Nd2S3 + 2 GdBr3 = 2 NdBr3 + Gd2S3
Formation energies (eV): Nd2S3 -12.107; GdBr3 -8.402; NdBr3 -8.723; Gd2S3 -11.974.
ΔE = 2×(-8.723) + 1×(-11.974) − 1×(-12.107) − 2×(-8.402) ≈ -0.51 ± 0.3 eV

2 Ga2S3 + 3 ZrF4 = 4 GaF3 + 3 ZrS2
Formation energies (eV): Ga2S3 -4.337; ZrF4 -19.887; GaF3 -11.765; ZrS2 -5.228.
*/


UNH Broader Impacts and Partnership Resources

Broader Impacts and Partnership Resources in the RD Digital Library
Resources developed specifically to help UNH researchers and scholars develop their broader impacts and outreach activity plans, selected resources from others, and NSF's Broader Impacts reports.


National Science Foundation (NSF)

Broader Impacts

NSF 101: Five Tips for Your Broader Impacts Statement

A Broader Impacts Framework for Proposals Submitted to NSF's Social, Behavioral, and Economic Sciences Directorate


Advancing Research Impacts in Society (ARIS)

Formerly known as the National Alliance for Broader Impacts (NABI), ARIS is an international network of individuals and organizations working together to build institutional capacity, advance broader impacts, and demonstrate the societal benefits of research. ARIS works with scientists and engagement practitioners to build capacity, advance scholarship, and grow partnerships, and provides resources to help them engage with and demonstrate the impact of research in their communities and society. ARIS is supported by the National Science Foundation.

ARIS Broader Impacts Toolkit:

  • Broader Impacts Guiding Principles  
    What does NSF require? Get a high-level overview of societally relevant outcomes and review criteria specified by NSF
  • Planning Checklist  
    What elements are needed in a BI project? Use this list to review the key elements of an effective BI project proposal
  • BI Wizard  
    How to I develop my BI project proposal? Our interactive wizard will walk you through all of the key steps to building partnerships and and effective projec
  • BI Project Rubric  
    How to I assess my project's potential? Use this interactive rubric to help you evaluate a Broader Impact project plan
  • Toolkit Quickstart and FAQs
    Learn about the various ways you can use the ARIS Toolkit to help you develop BI plans, review the BI plans of others, and communicate the societal impacts of your research.

All ARIS Resources - publications, webinars, summit documents and videos

ARIS YouTube Channel

Broader Impacts 101 webinar

ARIS Report (2023): Evolution of Broader Impacts


Other Resources

How to Nail Broader Impacts in Your Next NSF Grant Application - American Society for Microbiology

Broader Impacts Resource Center – Penn State

Broader Impacts resources – UMass Amherst


Potential Partners

These organizations within UNH and beyond are looking forward to working with UNH researchers!

Knowledge Base

The Knowledge Base contains forms, instruction and training material, minutes, policies, tools and other resources to support your research efforts by topic area.

UNH Research and large center development Contacts

Caitlin Aspinall
Senior Associate
Phone: (603) 862-2497

Lynnette Hentges
Senior Associate
Phone: (603) 862-2002

Michael Thompson
Phone: (603) 862-5255

Mark Milutinovich
Executive Director
Phone: (603) 862-5338

Ruth Davis
Program Assistant
Phone: (603) 862-2410

RLCD Main Office:
303 Thompson Hall

NSF-funded initiative to improve the climate for UNH faculty through fair and equitable policies, practices, and leadership development

Carsey School of Public Policy

Center for Acoustics Research & Education

Connect Summer Program -- Connect STEM
First-year transition to college program open to historically underrepresented students that is designed specifically for students interested in STEM (Science, Technology, Engineering and Mathematics) fields  and who have been admitted to the College of Engineering and Physical Sciences (CEPS) or the College of Life Sciences and Agriculture (COLSA).

EPIC (Elementary Program Introducing Computing) Camp
Camp that teaches students entering grades 4-6 how to think logically and creatively through fun games, challenging puzzles, visual programming, and building and programming LEGO Mindstorm robots to tackle mini real-world challenges

Hamel Center for Undergraduate Research

InterOperability Laboratory
Fosters multi-vendor interoperability and conformance to data communications networking standards while educating students for future employment in the industry

Leitzel Center for Mathematics, Science and Engineering Education - Programs
Runs a number of programs with the goal of developing educators' knowledge of science, mathematics, and engineering concepts, along with human learning strategies—developing learners who experience the joy of discovery and the challenge of understanding; providing learning environments that support active engagement

McNair Scholars Program
Academic enrichment and graduate school preparation initiative for first generation/ economically disadvantaged or underrepresented juniors/seniors 

NH Sea Grant
Federal-university partnership that supports research, education and outreach to help balance the conservation of coastal and marine resources with a sustainable economy and environment

An on-campus intellectually challenging experience for academically motivated high school students that provides a forum in a college campus setting in which high school students from South Eastern New Hampshire and Southern Maine can experience a series of presentations covering challenging interdisciplinary topics and interact with each other in discussion groups

Seacoast Reads
Local implementation of the America Reads Challenge in which UNH undergraduates volunteer in local schools, libraries, and after-school programs to help elementary and middle school students improve their reading and writing skills through one-on-one support

Innovative underwater robotics program for classroom or after school

Shoals Marine Laboratory
A remote field station located on Appledore Island, Maine jointly operated by Cornell University and the University of New Hampshire that offers learning and research opportunities for students, interns, and members of the broader scientific community

Student Competitions, e.g., LunaCats, UNH Precision Racing, Holloway Prize

Student Organizations

UNH Manchester

UNH Cooperative Extension

UNH Tech Camp
Variety of programs that use a dynamic, project-based format that emphasizes collaborative experiential learning, creative thinking and problem solving in topic areas such as cybersecurity, mechanical engineering, forensics, environmental science, virtual reality, structural engineering, transportation engineering, regenerative medicine, and biofabrication

UNH Youth Programs
Provides students in grades preK - 12 the opportunity to explore their interests and talents in a dynamic university setting through summer camps in athletics and recreation to academic enrichment, STEM and the arts and numerous academic year programs and events

Advocates for, manages, and promotes the intellectual assets created by UNH students, faculty, and staff

Digital Earth Watch
DEW supports environmental monitoring through digital photography, satellite imagery, and ideas for investigations and activities including setting up and using picture posts.

The Picture Post network website hosts repeat digital photographs taken by monitors at picture post sites Contact Annette Schloss

GLOBE (Global Learning and Observations to Benefit the Environment) Program
International science and education program that provides students and the public worldwide with the opportunity to participate in data collection and the scientific process, and contribute meaningfully to our understanding of the Earth system and global environment – Contact
Jen Bourgeault

Junior Science & Humanities Symposium
Promotes STEM research and experimentation at high school level – Contact Subhash Minocha

Research and outreach activities to: broaden and strengthen NH's research capacity and competitiveness; support business, industry and society with a workforce educated in science, engineering and mathematics; and improve communication between scientists and the public

Merit-based program designed to strengthen research capabilities at member academic institutions in jurisdictions not equably participating in competitive aerospace and aerospace-related research activities

NH Space Grant Consortium

Brings together NH's educational and scientific communities to foster public interest in science education, scholarship, and research

Piscataqua Region Estuaries Partnership (PREP)
Joint local/state/federal program working to protect and enhance estuarine resources

Academy for Science and Design 
Chartered public school in Nashua, NH

Blue Ocean Society for Marine Conservation

Children's Museum of New Hampshire

Explore the Ocean World, LLC
Hands-on classroom ocean science program and summer Oceanarium facility at Hampton Beach, NH led by marine biologist/UNH alum Ellen Goethel

FIRST (For Inspiration and Recognition of Science and Technology)

Girls, Inc. of New Hampshire
Research-based informal education programs on topics such as math and science education, pregnancy and drug abuse prevention, media literacy, economic literacy, adolescent health, violence prevention, careers and leadership, and sports participation

Gundalow Company
Protecting the Piscataqua region's maritime heritage and environment through education and action

Hank Green (Book Writer, Video Maker, Science Communicator, Small Business Lover. Co-creator of Crash Course, SciShow, Vlogbrothers, VidCon,; @hankgreen)

Do you ever apply for NSF Grants that have Broader Impact requirements? Would you like to work with me and @ComplexlyMedia to get outreach work done? I feel like we can help each other! Email me at:

McAuliffe-Shepard Discovery Center

National Society of Black Engineers

New England Association of Chemistry Teachers

New England Catalysis Society

NH High Tech Council

NH Manufacturing Extension Partnership

NH Science Olympiad
Science competitions and events for grade K-12 students and their teachers

NH Science Teachers Association

NH Teachers of Mathematics

NH Transfer Connections Program
Provides guidance and resources to facilitate planning for and making the transition from associate's degree programs to bachelor's programs at NH institutions

North Country Educational Services
Provides professional development and services, e.g., psychological assessment, speech and occupational therapy, distance learning, resource library

NSF Research Assistantships for High School Students (RAHSS): Funding to Broaden Participation in the Biological Sciences
Fosters interest in the pursuit of studies in the Biological Sciences and broadens participation of high school students, particularly individuals from those groups underrepresented in STEM

NSF Research Experiences for Teachers (RET)
Research/educational opportunity for in-service and pre-service K-12 STEM teachers and community college faculty

NSF Research Experience for Teachers (RET): Funding Opportunity in the Biological Sciences
Enables K-12 science educators to participate in projects funded by the Directorate for Biological Sciences (BIO)

NSF Research Experiences for Teachers (RET) in Engineering and Computer Science
Program from the Directorates for Engineering (ENG) and Computer and Information Science and Engineering (CISE) focused on a reciprocal exchange of expertise between K-14 educators and research faculty and (when applicable) industry mentors

[simulation data, not part of this page]
=====
# Mixtures of solids and their lowest-energy products at 0 K (computed, machine-learned potential)

HfBr4 + TlBr3: no products of lower energy found

ReO2 + Ru: no products of lower energy found

* * *

2 SmI3 + Fe = FeI2 + 2 SmI2   -9 ± 17 kJ/mol
SiF4 + Sn: no products of lower energy found
Rb2Se + Pm = 2 Rb + PmSe   -59 ± 15 kJ/mol
2 CuTe + Ir = 2 Cu + IrTe2   -44 ± 18 kJ/mol
CdCl2 + 2 Li = Cd + 2 LiCl   -426 ± 10 kJ/mol
PbCl2 + SiCl4: no products of lower energy found
CsCl + RbCl: no products of lower energy found
HgCl2 + PCl5: no products of lower energy found
3 SnTe + 2 Tb = 3 Sn + Tb2Te3   -617 ± 30 kJ/mol
BeTe + Dy2Te3: no products of lower energy found

* * *

RhBr3 + TmBr3: no products of lower energy found

5 Sc2Te3 + Rb2Te -> 2 RbSc5Te8
Formation energies (eV): Sc2Te3 -7.156; Rb2Te -3.519; RbSc5Te8 -20.398.
ΔE = 2×(-20.398) − 5×(-7.156) − 1×(-3.519) ≈ -1.50 ± 0.8 eV

7 Ce2Te3 + 21 Pt -> 4 CePt5 + Ce10Te19 + PtTe2
Formation energies (eV): Ce2Te3 -8.829; Pt 0.000; CePt5 -4.262; Ce10Te19 -46.351; PtTe2 -1.181.
ΔE = 4×(-4.262) + 1×(-46.351) + 1×(-1.181) − 7×(-8.829) − 21×(0.000) ≈ -2.78 ± 1.5 eV

BaO + PuO2 -> BaPuO3
Formation energies (eV): BaO -5.73; PuO2 -10.82; BaPuO3 -17.11.
ΔE = 1×(-17.11) − 1×(-5.73) − 1×(-10.82) = -0.56 ± 0.08 eV

AgCl + W: no products of lower energy found

3 CoF2 + 2 V -> 3 Co + 2 VF3
Formation energies (eV): CoF2 -6.976; V 0.000; Co 0.000; VF3 -12.669.
ΔE = 3×(0.000) + 2×(-12.669) − 3×(-6.976) − 2×(0.000) ≈ -4.41 ± 0.2 eV

CeF4 + ThF4: no products of lower energy found

12 PCl5 + 15 Ti -> 7 P + 5 PCl3 + 15 TiCl3
Formation energies (eV): PCl5 -4.5333; Ti 0.0000; P 0.0000; PCl3 -3.3095; TiCl3 -7.4856.
ΔE = 7×(0.0000) + 5×(-3.3095) + 15×(-7.4856) − 12×(-4.5333) − 15×(0.0000) ≈ -74.43 ± 0.8 eV

MoO3 + 2 Cu -> Cu2O + MoO2
Formation energies (eV): MoO3 -7.80; Cu 0.00; Cu2O -1.83; MoO2 -6.09.
ΔE = 1×(-1.83) + 1×(-6.09) − 1×(-7.80) − 2×(0.00) = -0.12 ± 0.12 eV

3 FeCl2 + 2 Tm -> 3 Fe + 2 TmCl3
Formation energies (eV): FeCl2 -3.579; Tm 0.000; Fe 0.000; TmCl3 -10.394.
ΔE = 3×(0.000) + 2×(-10.394) − 3×(-3.579) − 2×(0.000) ≈ -10.05 ± 0.2 eV

* * *

Zr3N4 + LaN: no products of lower energy found

Eu2O3 + Np2O5: no products of lower energy found

3 CoI2 + 2 Pr = 3 Co + 2 PrI3
Formation energies (eV): CoI2 -0.9036; Pr 0.0000; Co 0.0000; PrI3 -6.1680.
ΔE = 3×(0.0000) + 2×(-6.1680) − 3×(-0.9036) − 2×(0.0000) ≈ -9.63 ± 0.2 eV

PdCl2 + Pb = Pd + PbCl2
Formation energies (eV): PdCl2 -1.87; Pb 0.00; Pd 0.00; PbCl2 -3.72.
ΔE = 1×(0.00) + 1×(-3.72) − 1×(-1.87) − 1×(0.00) = -1.85 ± 0.08 eV

PdBr2 + Ir: no products of lower energy found

9 PbCl2 + 14 In = 9 Pb + 2 In7Cl9
Formation energies (eV): PbCl2 -3.717; In 0.000; Pb 0.000; In7Cl9 -17.177.
ΔE = 9×(0.000) + 2×(-17.177) − 9×(-3.717) − 14×(0.000) ≈ -0.90 ± 0.8 eV

* * *

GaCl3 + GeCl4: no products of lower energy found
MgCl2 + CdCl2: no products of lower energy found
ZnS + OsS2: no products of lower energy found
PtI4 + FeI2: no products of lower energy found
Sb2Te3 + 6 Ag → 2 Sb + 3 Ag2Te   -43 ± 40 kJ/mol
CuTe + Ca → Cu + CaTe   -340 ± 11 kJ/mol
KCl + Mn: no products of lower energy found
3 RuS2 + 4 Ho → 3 Ru + 2 Ho2S3   -1702 ± 40 kJ/mol
2 AgBr + Cd → 2 Ag + CdBr2   -117 ± 10 kJ/mol
NdCl3 + Er: no products of lower energy found

* * *

RbF + WF6: no products of lower energy found

PdS + 5 Cu -> PdCu3 + Cu2S
Formation energies (kJ/mol): PdS -85.0; Cu 0.0; PdCu3 -48.4; Cu2S -80.4.
ΔE = 1×(-48.4) + 1×(-80.4) − 1×(-85.0) − 5×(0.0) ≈ -44 ± 20 kJ/mol
=====

NSF Research Experiences for Undergraduates (REU)
Active research participation by undergraduate students

NSF Veterans Research Supplement (VSR) Program
Active research participation by veterans as community college, undergraduate or graduate students, K-12 STEM teachers, or community college faculty

Seacoast School of Technology
Regional Career and Technical Center serving high school students in New Hampshire's Seacoast region

Seacoast Science Center

-- a data listing --
/*
## Relaxed crystal structures (computed, machine-learned potential, ±0.03 eV per atom)

OsO2F4
Space group P6_1 (No. 169), 42 atoms in the conventional cell
Cell: a = 9.387 Å, c = 10.438 Å
Os ×6 at 0.4233 0.5053 0.6800; neighbours 2 O at 1.69 Å, 4 F at 1.84–1.90 Å
O ×6 at 0.6731 0.5632 0.3223; neighbours 1 Os at 1.69 Å
O ×6 at 0.5799 0.4667 0.6961; neighbours 1 Os at 1.69 Å
F ×6 at 0.7161 0.6919 0.0997; neighbours 1 Os at 1.85 Å
F ×6 at 0.8311 0.5532 0.8942; neighbours 1 Os at 1.84 Å
F ×6 at 0.6972 0.2665 0.8063; neighbours 1 Os at 1.90 Å
F ×6 at 0.0917 0.5107 0.1782; neighbours 1 Os at 1.88 Å
Volume 132.7 Å³ per formula unit, formation energy -8.83 eV per formula unit

LiMnSi2O6
Space group P1 (No. 1), 80 atoms in the conventional cell
Cell: a = 5.208 Å, b = 8.713 Å, c = 18.160 Å, α = 89.83 °, β = 88.90 °, γ = 89.95 °
Li: neighbours 4 to 6 O at 1.94–2.40 Å
Mn: neighbours 5 to 6 O at 1.87–2.45 Å
Si: neighbours 4 O at 1.57–1.69 Å
O: neighbours 1 to 2 Si at 1.57–1.69 Å, 0 to 2 Mn at 1.87–2.45 Å, 0 to 2 Li at 1.94–2.40 Å
Volume 103.0 Å³ per formula unit, formation energy -27.66 eV per formula unit

GdMnO3
Space group Pnma (No. 62), 20 atoms in the conventional cell
Cell: a = 5.855 Å, b = 7.399 Å, c = 5.294 Å
Gd ×4 at 0.5824 0.2500 0.5176; neighbours 9 O at 2.28–3.19 Å
Mn ×4 at 0.0000 0.0000 0.5000; neighbours 6 O at 1.91–2.22 Å
O ×4 at 0.9668 0.2500 0.3940; neighbours 2 Mn at 1.94 Å, 3 Gd at 2.28–3.19 Å
O ×8 at 0.8253 0.0514 0.7970; neighbours 2 Mn at 1.91–2.22 Å, 3 Gd at 2.32–2.57 Å
Volume 57.3 Å³ per formula unit, formation energy -15.09 eV per formula unit

Na5Sn4Si3P3O24
Space group P1 (No. 1), 117 atoms in the conventional cell
Cell: a = 8.813 Å, b = 8.821 Å, c = 22.057 Å, α = 89.95 °, β = 89.89 °, γ = 60.04 °
Na: neighbours 6 to 8 O at 2.30–3.00 Å
Si: neighbours 4 O at 1.60–1.64 Å
Sn: neighbours 6 O at 1.93–2.13 Å
P: neighbours 4 O at 1.51–1.54 Å
O: neighbours 0 to 1 P at 1.51–1.54 Å, 1 Sn at 1.93–2.13 Å, 0 to 3 Na at 2.30–3.00 Å, 0 to 1 Si at 1.60–1.64 Å
Volume 495.2 Å³ per formula unit, formation energy -96.84 eV per formula unit

---

## Relaxed crystal structure (±0.05 eV/atom)

Nd2PdSi3
Space group P6/mmm (No. 191), 12 atoms in the conventional cell
Cell: a = 8.197 Å, c = 4.182 Å
Nd ×3 at 0.5000 0.0000 0.5000; neighbours 4 Pd at 3.16 Å, 8 Si at 3.16 Å, 8 Nd at 4.10–4.18 Å
Nd ×1 at 0.0000 0.0000 0.5000; neighbours 12 Si at 3.15 Å, 8 Nd at 4.10–4.18 Å
Si ×6 at 0.1658 0.3316 0.0000; neighbours 2 Si at 2.35 Å, 1 Pd at 2.38 Å, 6 Nd at 3.15 Å
Pd ×2 at 0.3333 0.6667 0.0000; neighbours 3 Si at 2.38 Å, 6 Nd at 3.16 Å
Volume 121.7 Å³ per formula unit, formation energy -0.972 eV/atom
Same arrangement of atoms: Er2PdSi3, Tm2PdSi3, Dy2PdSi3, Nd2RhSi3
*/

SEE Science Center

Student Design Competitions